(650d) Phase Behavior of Asphaltenes + Organic Diluents | AIChE

Unrelated to the piece above, calculated results:
=====
Relaxed crystal structure (computed, machine-learned potential, ±5 kJ/mol per atom)

Na4HgP2
Space group R-3m (No. 166), 21 atoms in the conventional cell
Cell: a = 4.953 Å, c = 25.425 Å
Na ×6 at 0.6667 0.3333 0.1265; neighbours 4 P at 2.88–2.98 Å, 6 Na at 3.21–3.52 Å
Na ×6 at 0.3333 0.6667 0.2645; neighbours 3 P at 2.93 Å, 3 Na at 3.21 Å, 3 Hg at 3.35 Å
Hg ×3 at 0.0000 0.0000 0.0000; neighbours 2 P at 2.38 Å, 6 Na at 3.35 Å
P ×6 at 0.0000 0.0000 0.0936; neighbours 1 Hg at 2.38 Å, 7 Na at 2.88–2.98 Å
Volume 180.1 Å³ per formula unit, formation energy -293 kJ/mol

* * *

Relaxed crystal structures (computed, machine-learned potential, ±5 kJ/mol per atom)

RbTlCl2
Space group Fd-3m (No. 227), 64 atoms in the conventional cell, origin choice 2
Cell: a = 12.884 Å
Rb ×16 at 0.0000 0.2500 0.7500
Tl ×16 at 0.0000 0.7500 0.7500
Cl ×32 at 0.2488 0.7488 0.7488
Volume 133.7 Å³ per formula unit, formation energy -634 kJ/mol

EuTiO3
Space group I4/mcm (No. 140), 20 atoms in the conventional cell
Cell: a = 5.471 Å, c = 7.805 Å
Eu ×4 at 0.5000 0.0000 0.2500
Ti ×4 at 0.0000 0.0000 0.5000
O ×4 at 0.0000 0.0000 0.2500
O ×8 at 0.2206 0.7206 0.0000
Volume 58.4 Å³ per formula unit, formation energy -1678 kJ/mol

Nb10Al3Si3
Space group Fmm2 (No. 42), 64 atoms in the conventional cell
Cell: a = 5.099 Å, b = 14.319 Å, c = 14.402 Å
Nb ×8 at 0.0000 0.3223 0.9011
Nb ×8 at 0.0000 0.6794 0.0978
Nb ×8 at 0.5000 0.6001 0.1763
Nb ×8 at 0.5000 0.4000 0.8263
Nb ×8 at 0.7499 0.5000 0.9980
Al ×8 at 0.2500 0.2500 0.2499
Al ×4 at 0.0000 0.5000 0.1643
Si ×4 at 0.0000 0.5000 0.8350
Si ×8 at 0.5000 0.3371 0.0008
Volume 262.9 Å³ per formula unit, formation energy -742 kJ/mol

Ba10Cu15Y5O33
Space group P-1 (No. 2), 63 atoms in the conventional cell
Cell: a = 5.445 Å, b = 12.903 Å, c = 13.824 Å, α = 114.45 °, β = 100.08 °, γ = 90.54 °
Ba ×2 at 0.1481 0.1918 0.2727
Ba ×2 at 0.3454 0.1938 0.6747
Ba ×2 at 0.5370 0.1839 0.0734
Ba ×2 at 0.7320 0.1931 0.4801
Ba ×2 at 0.9284 0.1919 0.8808
Y ×2 at 0.1998 0.4994 0.3998
Y ×2 at 0.4003 0.5025 0.8013
Y ×1 at 0.0000 0.5000 0.0000
Cu ×2 at 0.0715 0.3573 0.1429
Cu ×2 at 0.6746 0.3590 0.3439
Cu ×2 at 0.2704 0.3605 0.5436
Cu ×2 at 0.8739 0.3610 0.7451
Cu ×2 at 0.4690 0.3593 0.9433
Cu ×1 at 0.0000 0.0000 0.0000
Cu ×2 at 0.5806 1.0000 0.1938
Cu ×2 at 0.2113 0.9998 0.4050
O ×2 at 0.8772 0.3793 0.2517
O ×2 at 0.4770 0.3790 0.4518
O ×2 at 0.0755 0.3795 0.6517
O ×2 at 0.6749 0.3791 0.8516
O ×2 at 0.2745 0.3795 0.0517
O ×2 at 0.0325 0.1600 0.0641
O ×2 at 0.6591 0.1531 0.2696
O ×2 at 0.2029 0.1530 0.4536
O ×2 at 0.8584 0.1533 0.6688
O ×2 at 0.4014 0.1531 0.8526
O ×2 at 0.3774 0.3774 0.2514
O ×2 at 0.9763 0.3794 0.4519
O ×2 at 0.5751 0.3769 0.6509
O ×2 at 0.1762 0.3813 0.8521
O ×2 at 0.7730 0.3757 0.0499
O ×2 at 0.2868 0.9997 0.0992
O ×1 at 0.5000 0.0000 0.5000
Volume 866.9 Å³ per formula unit, formation energy -13063 kJ/mol

VO2
Space group Pma2 (No. 28), 48 atoms in the conventional cell
Cell: a = 7.590 Å, b = 8.404 Å, c = 8.492 Å
V ×2 at 0.7500 0.0160 0.0497
V ×4 at 0.9976 0.7966 0.2402
V ×2 at 0.5000 0.5000 0.9351
V ×2 at 0.7500 0.3013 0.7355
V ×2 at 0.2500 0.2846 0.7544
V ×2 at 0.7500 1.0000 0.4373
V ×2 at 0.0000 0.5000 0.5389
O ×2 at 0.5000 0.0000 0.4060
O ×4 at 0.5053 0.6524 0.7484
O ×2 at 0.7500 0.4959 0.5974
O ×2 at 0.5000 0.0000 0.1029
O ×2 at 0.2500 0.5052 0.9003
O ×2 at 0.7500 0.1540 0.2482
O ×2 at 0.7500 0.8483 0.2542
O ×2 at 0.7500 0.1621 0.5979
O ×2 at 0.2500 0.8430 0.9156
O ×2 at 0.7500 0.8342 0.9131
O ×4 at 0.9979 0.6564 0.4178
=====
Back to the piece.

(650d) Phase Behavior of Asphaltenes + Organic Diluents


Nikooyeh, K. - Presenter, University of Alberta
Shaw, J. M. - Presenter, University of Alberta

Asphaltenes, defined operationally on the basis of ASTM standards that include mixing and macroscopic filtration steps, are typically asserted to be soluble in toluene [1]. A similar definition is used to classify organic diluents as solvents and non-solvent for asphaltenes. In analysis of phase separation mechanisms of asphaltenes from hydrocarbon media, the assumption of solubility in the original medium is a key one. From a solution thermodynamics standpoint, dissolution of a solid into a liquid includes the enthalpy of transition to liquid for the solute plus the enthalpy associated with homogeneous mixing at a molecular level [2]. The present work challenges the application of the concept of solubility to mixtures of asphaltenes with organic diluents and attempts to explain the behavior of asphaltenes in organic liquids based on thermodynamic measurements.

Unrelated to the piece above, a data listing:
## Crystal structures (computed, from a machine-learned potential, ±5 kJ/mol per atom)

### Li6V5SbO12
Space group C2 (No. 5), 48 atoms in the conventional cell
Cell: a = 5.193 Å, b = 8.995 Å, c = 10.352 Å, β = 99.60 °
Li ×4 at 0.2382 0.0001 0.7143; neighbours 4 O at 1.86–2.02 Å
Li ×4 at 0.7621 0.3332 0.2857; neighbours 4 O at 1.86–2.02 Å
Li ×4 at 0.2623 0.1667 0.2857; neighbours 4 O at 1.86–2.02 Å
V ×2 at 0.0000 0.4999 0.5000; neighbours 6 O at 2.07 Å
V ×2 at 0.0000 0.1667 0.5000; neighbours 6 O at 2.07 Å
V ×2 at 0.5000 0.3333 0.5000; neighbours 6 O at 2.07 Å
V ×2 at 0.0000 0.3334 0.0000; neighbours 6 O at 2.09 Å
V ×2 at 0.5000 0.1668 0.0000; neighbours 6 O at 2.03 Å
Sb ×2 at 0.0000 0.0001 0.0000; neighbours 6 O at 1.97 Å
O ×4 at 0.6294 0.5000 0.3880; neighbours 3 Li at 2.02 Å, 3 V at 2.07 Å
O ×4 at 0.2859 0.0051 0.8960; neighbours 1 Li at 1.86 Å, 1 Sb at 1.97 Å, 2 V at 2.03–2.09 Å
O ×4 at 0.6873 0.3373 0.1040; neighbours 1 Li at 1.86 Å, 1 Sb at 1.97 Å, 2 V at 2.03–2.09 Å
O ×4 at 0.2024 0.1578 0.1040; neighbours 1 Li at 1.86 Å, 1 Sb at 1.97 Å, 2 V at 2.03–2.09 Å
O ×4 at 0.8708 0.3333 0.6127; neighbours 3 Li at 2.02 Å, 3 V at 2.08 Å
O ×4 at 0.3707 0.1667 0.6123; neighbours 3 Li at 2.02 Å, 3 V at 2.08 Å
Volume 238.4 Å³ per formula unit, formation energy −5318 kJ/mol

---

### Cs2NaPrBr6
Space group Fm-3m (No. 225), 40 atoms in the conventional cell
Cell: a = 11.360 Å
Cs ×8 at 0.7500 0.2500 0.2500; neighbours 12 Br at 4.02 Å
Na ×4 at 0.5000 0.5000 0.5000; neighbours 6 Br at 2.83 Å
Pr ×4 at 0.5000 0.0000 0.5000; neighbours 6 Br at 2.85 Å
Br ×24 at 0.2506 0.0000 0.0000; neighbours 1 Na at 2.83 Å, 1 Pr at 2.85 Å, 4 Cs at 4.02 Å
Volume 366.5 Å³ per formula unit, formation energy −2027 kJ/mol
Same arrangement of atoms: K2AgInF6, Rb2LiTlBr6, Cs2TlYCl6, Rb2AgNdF6

---

### ErRh2Ge2
Space group I4/mmm (No. 139), 10 atoms in the conventional cell
Cell: a = 4.080 Å, c = 10.160 Å
Er ×2 at 0.0000 0.0000 0.0000; neighbours 10 Ge at 3.14–3.85 Å, 8 Rh at 3.26 Å, 4 Er at 4.08 Å
Ge ×4 at 0.0000 0.0000 0.3789; neighbours 4 Rh at 2.42 Å, 1 Ge at 2.46 Å, 5 Er at 3.14–3.85 Å
Rh ×4 at 0.0000 0.5000 0.2500; neighbours 4 Ge at 2.42 Å, 4 Rh at 2.88 Å, 4 Er at 3.26 Å
Volume 84.5 Å³ per formula unit, formation energy −456 kJ/mol
Same arrangement of atoms: DyRu2P2, SmPd2Ge2, CeCo2Si2, SmFe2Si2

---

### LaBiO4
Space group P2_1/c (No. 14), 24 atoms in the conventional cell
Cell: a = 7.312 Å, b = 7.233 Å, c = 7.523 Å, β = 117.26 °
La ×4 at 0.6571 0.8521 0.3007; neighbours 10 O at 2.43–3.17 Å
Bi ×4 at 0.1703 0.8100 0.2710; neighbours 5 O at 1.99–2.12 Å
O ×4 at 0.1313 0.3495 0.3817; neighbours 1 Bi at 1.99 Å, 2 La at 2.49–2.62 Å
O ×4 at 0.8595 0.1396 0.4707; neighbours 2 Bi at 2.08–2.12 Å, 2 La at 2.53–3.14 Å
O ×4 at 0.6583 0.5311 0.2072; neighbours 1 Bi at 1.99 Å, 3 La at 2.43–3.17 Å
O ×4 at 0.4279 0.6592 0.4157; neighbours 1 Bi at 2.01 Å, 3 La at 2.60–2.65 Å
Volume 88.4 Å³ per formula unit, formation energy −1195 kJ/mol

---

### BaAuTl3
Space group I4mm (No. 107), 10 atoms in the conventional cell
Cell: a = 4.845 Å, c = 12.001 Å
Ba ×2 at 0.5000 0.5000 0.4975; neighbours 12 Tl at 3.67–3.95 Å, 4 Au at 3.71 Å, 4 Ba at 4.85 Å
Tl ×4 at 0.0000 0.5000 0.2577; neighbours 2 Au at 2.83 Å, 6 Tl at 3.02–3.43 Å, 4 Ba at 3.76–3.95 Å
Tl ×2 at 0.5000 0.5000 0.1071; neighbours 1 Au at 2.73 Å, 4 Tl at 3.02 Å, 4 Ba at 3.67 Å
Au ×2 at 0.0000 0.0000 0.3799; neighbours 5 Tl at 2.73–2.83 Å, 4 Ba at 3.71 Å
Volume 140.9 Å³ per formula unit, formation energy −205 kJ/mol

Solution calorimetry, differential scanning calorimetry (DSC), and density measurements were performed on mixture of asphaltenes with a variety of diluents ranging from n-alkanes to bicyclic aromatics. Athabasca n-pentane asphaltenes were mixed with diluents at compositions ranging from 0.1 to 10 wt%.  In each case 25 mg of asphaltenes were added to 25 ml of a mixture with an underlying composition. Solution calorimetry measurements performed using a TA Instruments TAM Precision solution calorimeter, in the range 15 to 80 °C provided information on phase change with composition at fixed temperature. Differential scanning calorimetry measurements with a TG-DSC 111 (Setaram, France) calorimeter, provided information on phase change with temperature at fixed composition and on the reversibility of such phase behavior. Asphaltene specific partial volume data and mixture density data obtained using an Anton Paar DMA5000 densimeter, complemented the calorimetric measurements.

Solution calorimetry measurements reflect the net enthalpy change resulting from addition of asphaltenes to diluents. The value of enthalpy of solution is a weak function of temperature and composition if the dissolution process is complete, i.e. the solute undergoes a solid-liquid phase change. This behavior was demonstrated for the benchmark case pyrene (solute) + toluene (diluent). The enthalpies of dispersion of asphaltenes in all diluents used in this study, however, change significantly with changes in temperature and composition. The enthalpies trend to higher values with increasing temperature and to lower values at increasing asphaltene concentration at fixed temperature. This is in agreement with the hypothesis that only a fraction of asphaltenes undergo a solid-liquid phase change upon mixing with diluents and that fraction is a function of diluent properties, global composition and temperature. Differential scanning calorimetry and density measurements for asphaltenes + toluene and 1-methylnaphthalene, show a hysteresis in the temperature interval 120 to 200 °C, indicating that the impact of mixing on phase behavior is irreversible.

These results are inconsistent with the application of dissolution as classically defined to asphaltene + diluent mixtures. The ranges of values, their trends with temperature and composition are consistent with overlapping exothermic and endothermic processes occurring simultaneously.

<<<
# Isostructural AZnN, A = K, Rb and Cs, Pnma (No. 62) (calculated, from a machine-learned potential, ±5 kJ/mol per atom)

compound,a (Å),b (Å),c (Å),volume per formula unit (Å³),formation energy (kJ/mol)
KZnN,10.413,3.565,6.316,58.6,16
RbZnN,11.102,3.580,6.400,63.6,23
CsZnN,11.761,3.616,6.504,69.2,19

* * *

# Isostructural R2ZnN2, R = Ca, Sr and Ba, I4/mmm (No. 139) (±0.05 eV per atom)

{"compound": "Ca2ZnN2", "a (Å)": "3.564", "c (Å)": "12.625", "R–N distance (Å)": "2.41", "formation energy (eV per formula unit)": "−3.82"}
{"compound": "Sr2ZnN2", "a (Å)": "3.830", "c (Å)": "12.875", "R–N distance (Å)": "2.55", "formation energy (eV per formula unit)": "−3.23"}
{"compound": "Ba2ZnN2", "a (Å)": "4.134", "c (Å)": "13.017", "R–N distance (Å)": "2.64", "formation energy (eV per formula unit)": "−2.71"}

* * *

# Isostructural ZnXN2, X = Ti, V, Cr and Co, Pna2_1 (No. 33) (±1.2 kcal/mol per atom)

compound,a (Å),b (Å),c (Å),energy of formation (kcal/mol)
ZnTiN2,5.676,6.556,5.169,-84
ZnVN2,5.574,6.411,5.184,-43
ZnCrN2,5.523,6.379,5.158,-18
ZnCoN2,5.419,6.288,5.095,32

* * *

# Mixtures of solids and their lowest-energy products at 0 K

Zn3N2 + EuN: no products of lower energy found

3 SnF4 + 4 Ho ⟶ 3 Sn + 4 HoF3
Formation energies (kcal/mol): SnF4 -297.7; Ho 0.0; Sn 0.0; HoF3 -407.1.
ΔE = 3×(0.0) + 4×(-407.1) − 3×(-297.7) − 4×(0.0) ≈ -735 ± 9 kcal/mol

* * *

# Relaxed crystal structures (±0.03 eV per atom)

Na7Zn4P3S3O24
Space group P1 (No. 1), 123 atoms in the conventional cell
Cell: a = 8.867 Å, b = 8.872 Å, c = 21.220 Å, α = 90.24 °, β = 90.05 °, γ = 119.94 °
Na: neighbours 6 to 8 O at 2.30–3.05 Å
Zn: neighbours 5 to 6 O at 1.92–2.33 Å
P: neighbours 4 O at 1.52–1.56 Å
S: neighbours 4 O at 1.45–1.49 Å
O: neighbours 0 to 1 P at 1.52–1.56 Å, 0 to 1 Zn at 1.92–2.33 Å, 0 to 3 Na at 2.30–3.05 Å, 0 to 1 S at 1.45–1.49 Å
Volume 482.2 Å³ per formula unit, formation energy -88.75 eV per formula unit

Na3Zn2PS2O12
Space group Cc (No. 9), 240 atoms in the conventional cell
Cell: a = 15.260 Å, b = 8.824 Å, c = 21.321 Å, β = 90.60 °
Na ×4 at 0.4983 0.1455 0.2526
Na ×4 at 0.6795 0.7029 0.2341
Na ×4 at 0.8306 0.1509 0.5855
Na ×4 at 0.5207 0.1845 0.5860
Na ×4 at 0.1604 0.1317 0.9256
Na ×4 at 0.4833 0.1624 0.9080
Na ×4 at 0.5008 0.5042 0.5012
Na ×4 at 0.3317 0.9826 0.8320
Na ×4 at 0.6733 0.0416 0.1679
Zn ×4 at 0.4960 0.5135 0.3512
Zn ×4 at 0.5055 0.4890 0.6518
Zn ×4 at 0.3321 0.0218 0.6816
Zn ×4 at 0.3303 0.9886 0.9825
Zn ×4 at 0.6665 0.9801 0.0151
Zn ×4 at 0.6598 0.0026 0.3193
P ×4 at 0.4993 0.8117 0.2498
P ×4 at 0.1857 0.8591 0.5828
P ×4 at 0.5108 0.8372 0.9181
S ×4 at 0.1491 0.8600 0.2598
S ×4 at 0.8510 0.8661 0.2443
S ×4 at 0.3309 0.3062 0.5860
S ×4 at 0.4855 0.8501 0.5799
S ×4 at 0.6710 0.2861 0.9123
S ×4 at 0.8165 0.8514 0.9182
O ×4 at 0.4977 0.7176 0.3097
O ×4 at 0.1117 0.9086 0.3198
O ×4 at 0.9061 0.9175 0.2960
O ×4 at 0.5096 0.2874 0.6914
O ×4 at 0.8910 0.0931 0.6839
O ×4 at 0.5841 0.6170 0.7091
O ×4 at 0.3245 0.2329 0.6474
O ×4 at 0.4414 0.9173 0.6345
O ×4 at 0.2431 0.8980 0.6399
O ×4 at 0.3330 0.8046 0.0358
O ×4 at 0.2293 0.0928 0.0219
O ×4 at 0.4373 0.1125 0.0216
O ×4 at 0.6795 0.1706 0.9605
O ×4 at 0.7809 0.8878 0.9801
O ×4 at 0.5666 0.8694 0.9773
O ×4 at 0.6730 0.7824 0.3494
O ×4 at 0.5561 0.0954 0.3601
O ×4 at 0.7668 0.0736 0.3688
O ×4 at 0.5867 0.6325 0.4215
O ×4 at 0.5037 0.3357 0.4143
O ×4 at 0.4093 0.6023 0.4187
O ×4 at 0.4135 0.3949 0.5820
O ×4 at 0.4875 0.6843 0.5846
O ×4 at 0.0936 0.9282 0.5857
O ×4 at 0.4179 0.0851 0.7478
>>>


1.         ASTM-D6560, Standard Test Method for Determination of Asphaltenes (Heptane Insolubles) in Crude Petroleum and Petroleum Products. 2000, ASTM International: West Conshohocken, PA.

2.         Zhang, Y., et al., Estimating the Interaction Energy of Asphaltene Aggregates with Aromatic Solvents. Energy Fuels, 2005. 19(3): p. 1023-1028.